Lesotho’s Youth, The Bearers of Her Potential

By Lintle Mothetho: 2018 Writing Challenge 1st Prize Winner

Lintle Mothetho reading her piece
Lintle Mothetho reading her piece

Growing up is hard. Adolescent life – the path of discovering oneself, finding one’s voice – is a journey in and of itself. In our youth, we begin to learn what it means to be responsible for ourselves. We are held answerable for our actions and the results thereof, and mould the foundation of characteristics we will carry into our adult lives.

In the Lesotho context, the challenges of this journey are compounded by living in a country rifled with issues including widespread poverty; large rates of unemployment; political instability and corruption and high HIV/AIDS statistics. For a great portion of Basotho youth, these are constant challenges that impede their way of existence and can heavily alter their perception of the opportunities they have in this life.

Who do we hold accountable? The answer that instantly comes to mind is government. It is an expectation that a country’s leadership is meant to create legislation, policy and opportunities to provide civil society with an environment within which people can individually and collectively live in equality, harmony and prosperity. This is perhaps an overly idealistic view, naïve to the realities of African politics and the pervasive effects they have on the lives of citizens.

Let’s bring it closer to home: Our national motto is Khotso, Pula, Nala (Peace, Rain, Prosperity). Yet, with regard to the latter of these ethos, one could put forward that the omnipresent cloud of instability in Lesotho’s governing regimes, marred by lack of transparency and often corruption in work and business of, have crippled the trust we as Basotho have in whom the policies of government are truly meant to help prosper.

However, I feel it would be too easy, too simplistic to place sole responsibility on government. We need to remember that in a democratic society, we are all government. Each voting finger (generously doused with that blank marker), places elected officials into positions of power to represent us, and attend to our issues. Finding resolutions that can bring positive, long term change, should be a communal effort in which we all recognise the power we have to reach the potential of Lesotho.

Many of the challenges facing the youth – high HIV/AIDS prevalence, illegal and dangerous abortions, substance abuse – are the fruits of unemployment. In turn, the root of unemployment is to a great extent, due to a lack of education. I refer to education not only in the sense of formal, classroom learning, but also with regards to being exposed to, and better informed about, the possibilities provided by the resources of our own land. It is a sad truth that the politics of our country, which have been scandalised by nepotism and corruption in the awarding of jobs and tenders, have created a mistrust in the transparency of the opportunities that are purported as being meant to help all Basotho.

Endowing youths with knowledge of the wider scope of skills they can acquire so as to take advantage of opportunities available from native sources cannot be underestimated. This would also help to quell perceptions of high barriers to entry for entrepreneurship and business that can be dissuading factors to the willing but silenced dreamers in our land. Entrepreneurship is a vessel driven by dreams; through it we can create emergent spaces and new markets, which accommodate and actualize their dreams.

A formal education should be afforded every citizen as it is the cornerstone to a world of infinite prospects. Beyond this, youths in Lesotho need to be supported and given platforms to develop and hone abilities within the spheres of arts and sports as well; to be encouraged to pursue passions outside traditional mainstream employment. It is (sadly) an all too familiar sight to have graduates bearing brown paper envelopes containing details and credentials, walking the streets of our towns, as I have done myself, becoming despondent with each failed application.

Seeing young people lined up at factories, hoping to find work well below their aptitude, just to be able to meet the responsibilities of life, highlights the need for creating work outside the customary office setting. An education can and should work not only to give us a sense of reassurance that one is equipped with skills that can be of use to others, a hope that there are openings in which we can be useful, but moreover, to be able to recognise and understand how we can use accessible supplies to generate income avenues for ourselves.

/*
Dissociation curves (computed, gas phase, molecules kept rigid in the shapes that they have in contact, zero with the same shapes far apart, machine-learned potential, ±0.4 kJ/mol)

Oc1ccccn1 (2-hydroxypyridine) and CS(C)=O (dimethyl sulfoxide), H···O:

distance (Å): interaction energy (kJ/mol)
1.31: -16.8
1.51: -50.1
1.71: -57.0
1.91: -53.3
2.11: -46.0
2.41: -34.6
2.71: -25.2
3.21: -14.7
3.71: -8.8
4.71: -3.5
5.71: -1.5
7.71: -0.4

[SiH3]N1C=CCC1 and CNC (dimethylamine), C···N:

2.91: -9.0
3.11: -18.4
3.31: -20.5
3.51: -19.3
3.71: -16.8
4.01: -12.8
4.31: -9.3
4.81: -5.4
5.31: -3.2
6.31: -1.3
7.31: -0.6
9.31: -0.2
*/
Back to the piece.

Conventional education should be given priority right from the grassroots level of primary school. Recognising the great work by the state in availing free primary school education, it is essential to ensure that it is of a quality that permits Lesotho’s young to pursue further education adequately. We too often take for granted the wealth that is in being able to properly read and write; having the ability to express oneself and also read information for oneself, gaining knowledge from literature. It is however of little use to know how to read and write if one is not given the chance to apply that in a real world setting.

We also have to remember that in Lesotho, many of our youth are unable to finish with a classroom education. Financial obstacles, familial obligations (for example many households in Lesotho are child-headed), and child marriage can mean that formal education is not a feasible option. As such, a model that prioritises the equipping of a myriad of practical skills in educating youths, is significant. In instances where school is not an option, agricultural teachings (subsistence and commercial) should work and assist people in sustaining themselves. Engagement with youths, for example through workshops and clinics, on issues of climate change and understand evolving weather patterns is of even greater value in this regard. Imparting knowledge through both formal and informal conduits, caters for Lesotho’s need for inclusion of all the youth in the benefits of education.

Strength in unity. A cliché but is deemed such because it holds real truth. Basotho youth will find their loudest voice and strength when united in finding outcomes to the hurdles we encounter. The trials faced by our generation are best understood by us who experience them, and so it is critical that we as youth come together to say what they are, and seek guidance and support. Social media, youth and sports groups can be used as channels of interaction amongst youths with common interest. This unity can however only have real impact, be feasible and bring practical answers if given backing.

The cooperation of government, the private sector and civil society at large is paramount to seeing ongoing, sustainable remedies. Their role should be as financial intermediaries, as well as in coaching and skills development. Internship programmes; financial aid for youth initiatives; continued education of our youths; vaster support for art, music and other non-traditional means of livelihood are some ways in which I believe Basotho youths can be empowered to fight the scourge of unemployment and the seeds that sprout from it. An investment in our youth, the bearers of Lesotho’s potential, is an investment in Lesotho’s future. It is up to all of us to ensure it is a bright one.
